== Data ==
<<<
Conformers of CC(=O)N[C@]1(Br)C[C@H]1Br, calculated (gas phase, atoms numbered as in the SMILES, hydrogens last, ±0.1 kcal/mol)

| conformer | shape | ΔE (kcal/mol) |
| --- | --- | --- |
| 1 | C1-C2-N4-C5 -17°; C2-N4-C5-Br6 -71° | 0.00 |
| 2 | C1-C2-N4-C5 -170°; C2-N4-C5-Br6 83° | 0.26 |
| 3 | C1-C2-N4-C5 170°; C2-N4-C5-Br6 -80° | 0.55 |
| 4 | C1-C2-N4-C5 16°; C2-N4-C5-Br6 73° | 0.69 |
| 5 | C1-C2-N4-C5 177°; C2-N4-C5-Br6 178° | 3.01 |

-----

# Effects of one substituent, calculated (gas phase, 298.15 K, ±0.4 to 0.8 kcal/mol)

## Bond dissociation enthalpy

substituent      molecule             product                       bond dissociation enthalpy (kcal/mol)
vinyl            C=CCCCCCCl           C=C[CH]CCCCCl + [H]           85.0
phenyl           ClCCCCCc1ccccc1      ClCCCC[CH]c1ccccc1 + [H]      88.2
ethynyl          C#CCCCCCCl           C#C[CH]CCCCCl + [H]           88.7
formyl           O=CCCCCCCl           O=C[CH]CCCCCl + [H]           91.0
acetyl           CC(=O)CCCCCCl        CC(=O)[CH]CCCCCl + [H]        91.3
methylthio       CSCCCCCCl            CS[CH]CCCCCl + [H]            91.8
amino            NCCCCCCl             N[CH]CCCCCl + [H]             91.9
dimethylamino    CN(C)CCCCCCl         CN(C)[CH]CCCCCl + [H]         92.1
cyano            N#CCCCCCCl           N#C[CH]CCCCCl + [H]           92.9
mercapto         SCCCCCCl             S[CH]CCCCCl + [H]             93.8
carboxy          O=C(O)CCCCCCl        O=C(O)[CH]CCCCCl + [H]        94.2
methoxycarbonyl  COC(=O)CCCCCCl       COC(=O)[CH]CCCCCl + [H]       94.3
acetamido        CC(=O)NCCCCCCl       CC(=O)N[CH]CCCCCl + [H]       94.4
carbamoyl        NC(=O)CCCCCCl        NC(=O)[CH]CCCCCl + [H]        94.5
methoxy          COCCCCCCl            CO[CH]CCCCCl + [H]            95.0
hydroxy          OCCCCCCl             O[CH]CCCCCl + [H]             95.1
nitro            O=[N+]([O-])CCCCCCl  O=[N+]([O-])[CH]CCCCCl + [H]  96.2
cyclopropyl      ClCCCCCC1CC1         ClCCCC[CH]C1CC1 + [H]         97.0
chloro           ClCCCCCCl            Cl[CH]CCCCCl + [H]            97.1
acetoxy          CC(=O)OCCCCCCl       CC(=O)O[CH]CCCCCl + [H]       98.3
bromo            ClCCCCCBr            ClCCCC[CH]Br + [H]            98.3
methyl           CCCCCCCl             C[CH]CCCCCl + [H]             98.7
benzyl           ClCCCCCCc1ccccc1     ClCCCC[CH]Cc1ccccc1 + [H]     98.9
ethyl            CCCCCCCCl            CC[CH]CCCCCl + [H]            99.0
isopropyl        CC(C)CCCCCCl         CC(C)[CH]CCCCCl + [H]         99.2
aminomethyl      NCCCCCCCl            NC[CH]CCCCCl + [H]            99.3
fluoro           FCCCCCCl             F[CH]CCCCCl + [H]             99.5
tert-butyl       CC(C)(C)CCCCCCl      CC(C)(C)[CH]CCCCCl + [H]      99.7
hydroxymethyl    OCCCCCCCl            OC[CH]CCCCCl + [H]            99.7
methylsulfonyl   CS(=O)(=O)CCCCCCl    CS(=O)(=O)[CH]CCCCCl + [H]    99.7
H                CCCCCCl              [CH2]CCCCCl + [H]             101.4
trifluoromethyl  FC(F)(F)CCCCCCl      FC(F)(F)[CH]CCCCCl + [H]      102.2

substituent    molecule         product                   bond dissociation enthalpy (kcal/mol)
vinyl          C=CCC(Br)CO      C=C[CH]C(Br)CO + [H]      84.8
methoxy        COCC(Br)CO       CO[CH]C(Br)CO + [H]       91.2
cyano          N#CCC(Br)CO      N#C[CH]C(Br)CO + [H]      93.1
methyl         CCC(Br)CO        C[CH]C(Br)CO + [H]        95.7
chloro         OCC(Br)CCl       OCC(Br)[CH]Cl + [H]       96.0
ethyl          CCCC(Br)CO       CC[CH]C(Br)CO + [H]       96.0
>>>

== Task ==
One line further up contains "Cl[CH]CCCCCl". Quote it in full.

== Answer ==
chloro           ClCCCCCCl            Cl[CH]CCCCCl + [H]            97.1

{Published in the Colorado Springs Gazette, 2012-03-21.  Author’s Note: This column was drawn from invited presentations at Temple Shalom and Classical Academy High School in Colorado Springs. Editor’s Note: This is a Friday Follow-up for a article written by Ken Stuczynski years ago, published here.}

Seven hundred million miles an hour. It’s not just a good idea, it’s the law.

Remember the hullabaloo last fall, when scientists at CERN reported particles traveling faster than light? The secular media went crazy: “Einstein wrong!” “Laws of physics to be rewritten!” “Time travel possible!”.

Religious writers got in on the action too. To them, scientific truth changes more often than Mitt Romney’s views on health care. If scientists can change their minds, why should we believe them? How can scientific truth be ultimately satisfying? Instead of trusting scientists, we should cling to the One Real Unchanging Truth: that of [insert personal religious doctrine here].

Fortunately, not everyone drank the Kool-Aid. Colorado’s own Phil Plait, our state’s best-kept secret when it comes to critical thinking, urged caution and skepticism. Writing in his “Bad Astronomy” blog, he pointed out all the things that could have gone wrong, and why we need to let the process of science work things out. Turns out he was right.

Last week, the CERN experiment was repeated, and the results overturned. (See any headlines? No? I’m shocked). Neutrinos in fact travel at the speed of light, exactly as humanity’s enormous and hard-won body of scientific knowledge over the past fifty years predicted. It looks as if the original results were flawed due to a bad cable connection. Hey, it happens.

What’s the lesson here? When it comes to understanding what the heck is going on in the world, extraordinary claims require extraordinary evidence. The claim that neutrinos can travel faster than light is extraordinary, because it means time travel is possible and effects can precede causes.

(Science joke: The bartender says “We don’t serve superluminal particles here.” A neutrino walks into a bar.)

This is what the secular media miss about science: It’s a process for getting at truth, carried out by imperfect people with imperfect tools. It’s a process that takes longer than the news cycle and the attention span of the average reader. Astonishing results require replication before belief. Particularly in particle physics, where we are trying to measure the smallest, fastest things in the universe.

But there is a moral lesson here too. Join me in congratulating this week’s Outstanding Man of Integrity: Dr. Antonio Ereditato, one of the scientists who did the original CERN work. When asked what he thought of the result that cost him a Nobel Prize, he said: “This is the way science goes. What matters is the global progress of scientific knowledge.” Doc, you are my inspiration. With that one quote, you made five years of grad school worthwhile.

The integrity of men like Dr. Ereditato is what I think the religious press missed in this story. Some claims of religion are beyond evidence, perhaps its most important ones. But others are not. The Exodus story, the life of Jesus, the specifics of the Book of Mormon, those are all factual, evidence-based claims.

When it comes to those, shouldn’t believers (and non-believers) show the same integrity as Dr. Ereditato? How many religious leaders are truly willing to modify their beliefs if evidence says they should? Consider these hypothetical news clips:

“When asked about the existence of over two hundred thousand Greek New Testament fragments, no two of which are alike, the pastor replied ‘That’s the way theological scholarship goes. I’ll have to reevaluate how certain I am about what Jesus really said.’ ”

“When asked about the DNA evidence that American Indians came from Asia, the LDS bishop replied ‘That’s the way science goes. Perhaps our understanding of the Book of Mormon is wrong.’ ”

I believe these conversations do happen, but not nearly enough. Ethical people should demand them as a matter of intellectual integrity. Honest faith, it seems to me, changes its factual claims when the evidence says it should. That’s how we distinguish truth from stuff people make up.

Neutrinos travel at the speed of light. Changing people’s minds, apparently, takes a little longer.